Finding The Truth In The Matter
Candace Frieze
The most common question I get is wanting to know, if the channel is the "real channel," especially, if one reads messages attributed to Sananda. Sananda addressed this issue to some degree in a previous message. He has personally answered some requests, and affirmed or not whether the message was his. He always tells the person that there is much truth in the messages being contested, and to look for what resonates at the time with that person's soul. Those believing they are channeling Sananda often do have good truth on the website, even if it is not actually from Sananda. I have spent a fair amount of my time in visiting websites and looking at the material. I have to do this when Sananda is around, so he can "listen" to my mind as I review the information.
When I read material I usually categorize it in my head as true, maybe, and "no way". However, "no way" has occasionally been changed to maybe or truth, and truth has often undergone some remodeling, and at times requires rejection. Our truths, if we are in serious study of our individual journeys, will change as we learn more and more. Truth evolves for each individual. My truths have changed many a time with material either deleted or expanded. I AM THAT I AM, changing moment by moment as I redefine myself.
Recently, we had two major issues come up concerning channels that Sananda did desire to address. The first we covered in the last message, considering the message by one "Sylvie", about which many wrote to me. Right now before I forget, I need to add a comment about "Sylvie" that occurred right after Soltec's message that you read recently. (From my March 16 list message) It follows:
SANANDA: Now, dear readers, I need to address the above article about which Commander Soltec so graciously took time to come and address. I do not know who is this person "Sylvie". She is not one of my channels. I have no doubt that she may believe she channels me. Many assume they are channeling Jesus or Sananda. I think, the Darkside has used this "Sylvie" at this time to bring fear, doom and gloom. I find it quite sad. I may try to locate this person and put her mind at ease, if she is, indeed, a valid channel and, if she even exists in the first place. She may be totally fictional.
I fully expected to have an increase in these destruction stories, since the BBB&G's are fully aware of the changes coming, and they are out debunking everything they can. They have even planned a small first contact event to confuse you and cause fear. They only have a relatively small number of very simple disks, and we know where every one of them is, and have deactivated most of them at this moment, so as not to allow this to happen, nor allow them to try an escape. Even this is laughable, as these disks are not designed for long space travel at all, and they would not get very far in them.
SANANDA: (March 24)I would like to comment on the above statement. Not only are these disks not designed for long space travel or dimensional travel, nor can they cloak themselves, which is a most severe disadvantage!
CANDACE: Now, I go the second issue. Many readers sent a copy of the new message from Matthew dated March 13. For those who do not know Matthew, he is a Light-soul, who left this plane as a teenager and has been communicating via telepathy with his mother Suzy, just as I do with Sananda and others. They have written four books together the last several years. I do not own the books at this time, but at their website , Matthew Books there are samples from each book and also the messages that they have posted regularly since December 2003. I did not learn of Matthew until about a year ago. I love what I have read, and someday (soon) I will own the books. This link will take you to the periodic messages Matthew's Messages to read the March 13 message.
What happened is that Sananda answered Matthew's message that readers sent to me, as there were some matters of dissension. Then Matthew sent back a response to Sananda. I have sent that to the list. This has taken quite a bit of my time, and also, caused me some concern. Because of the "Sylvie" material and the Matthew issues, I have found myself where I don't want to be at this time, relying and writing up much material that fits the "channel war" description to my way of thinking. We have ended up putting time into channel warring that has taken away from the purpose of this project. This is not only Sananda's project, but my own, and I put in more time than he does with these messages.
I receive an incredible amount of e-mail about which books have the real truth. Should a book be read in the first place, it might be "evil" to read it. I often get asked about books and material in languages I do not speak. There is a huge amount of spiritual, new age and traditional religious material available on the Net and in print, and I have read my fair share, but I have not read it all, in fact, really no where close.
My journey has taken me to specific areas because of my personal interests, as your journeys have taken you. I haven't checked my e-mail ye,t today, but last night when I shut down the computer I had 98 e-mails to go. I love to answer them all, but to answer some of them, I have to do research, and some I can't (or some cases I refuse to) answer. I am so very far behind. So now, Sananda will add some comments.
SANANDA: My dear friends, it seems that Candace is, indeed, a bit unhappy and for good reason. She made this very clear to myself at the beginning. We weren't working up regular messages during the interim involved in protective services from threats, and so we worked on answering questions of people on the list. Quite a few people were upset with the "Sylvie" messages and confused with Matthew's messages, and were looking for answers, and in some cases, "proof".
We have delayed getting out this message, as she sorted in her head with her sense of integrity. In partaking in the process that we did, she found her integrity violated. This was a wonderful learning experience for her, for by doing something of which you are not proud, when you look back at the issue, you further define who you are by who you are not.
I used in my message about Matthew the word "debunk". Now, I have no trouble myself debunking incorrect information and using the word. Candace does, and I am going to respect that. She will find herself debunking much in her future projects, but she likes to do it in a way that is not attacking in nature. I think, personally, she is going to run into some types where she will need to "get in their face".
All is learning. She feels the "debunking" in our messages might detract from them. Her issue is with debunking people by name, the "channel war" thing. I assure you that there are many, who claim to channel, that do not. They make it up. Many of these work for the BBB&G's and deliberately confound both those involved in organized religion and those in New Age or of spiritual persuasion.
The BBB&G's have quite frankly come very close to turning New Age into New Age organized religion. They were creating a new "spiritual" religion that was to focus on Diana (murdered wife of Prince Charles), making a goddess out of her for you all to worship, using some spiritual practices. They planned to force assorted ceremonies as essential to create control on you. Some of you may have read that Christians would not be permitted to practice their religion, taking away your free will again. This is true.
Now, when I have personally given information in answer to e-mail, I nearly always advise that even though it was not I who channeled the material, there is something to be learned one way or another from the reading of it. Many of these sites have much very good information, even if I or others they claim to channel are not in actuality the Beings claimed.
I am still seeing some who are looking for the absolute most correct truth, and as I have said, your truth changes as you read and learn. There are a few who seem to worry that they might read something evil, and they should not do this. Yes, you should! God never said you were not to read and study anything. Some are still suffering from Christian and Islamic teachings, that only the Bible, Quran and "approved" literature may be read.
I am still having quite a bit of difficulty convincing brain-washed clerics that it is OK to read anything. I will even include porn in this statement for a reason. Some of you chose to work with people who have sexual addictions. You need to put yourself in that person's shoes. I don't mean you become a sexual addict to do so. I mean you use your imagination, look at the material and try to see the material from another's point of view. So, if you are working with people having this problem of addiction to porn, you certainly may look at the material in an effort to understand from where this person is coming.
The piece is interrupted here by a table of results:
## Electron affinities of radicals (computed, isolated molecules, 298.15 K, ±0.02 eV)

radical,anion,electron affinity (eV)
CC#CN(C(C)=O)C([O])=O,CC#CN(C(C)=O)C(=O)[O-],4.189
When I came 2000 years ago, I encouraged the seeking of knowledge. It is one of "God's Laws" that you do so. It is the will of God for you to become like God. To become like God you have to effort at it. God knows everything that there is to know up to this point, and so should you attempt at it over your long journey. If you read material you find offensive, or you behave in a manner you find offensive, then you learn what you are by knowing what you are not.
This is the big reason to forgive yourself and give up your guilt. If you had reached a state of perfection, you would not make mistakes. Mistakes teach you what book study cannot. This is the secret to getting rid of those miasmas (offensive or poinsonous influence). Remember here, I told you earlier that many of you have real illnesses, courtesy of the BBB&G's, and they are not miasmas. Look at your mistakes as they pop into your head. As we have said before, see what was learned, forgive self if necessary, and move on.
I want to tell you a little "secret" about myself. I am not perfect. I am still learning. I think, I said this once before. I have not participated in as great an Ascension adventure as we are doing with this planet. Not in this Universe has there been as big a project as Planet Earth. So, everyone is learning. Let me tell you, when all is said and done, you all will have had a most magnificent opportunity of learning. Imagine what you might do with it further on in your journey!
So, I ask those of you who are impatient with the time structure, to forgive and understand that this in one very huge project. It is complicated somewhat by so many from everywhere in this Universe, and even other Universes coming here and wanting a "piece of the action." As I believe I have said before, some have not necessarily had the best of intentions.
CANDACE: I have said many times, mostly to myself, Planet Earth is the "Harvard" of the Universe.
SANANDA: There is never any mistake in mere reading of material or the seeking of knowledge. This is, I repeat, merely a control technique used on you. This is how your seeking of knowledge is constrained. This has made for many of you a difficult journey in moving away from the religions that controlled you while you were growing up. Many of you have been very put down by your family for your beliefs and your journey. Do not let this "eat" at you. I assure you they are going to get an opportunity over the next couple of years to reconsider. I have read letters from people in great pain, who are still being told they are of Satan, for their beliefs. No, they are not. They are of God for being strong enough to take their own journey.
The story told in your Bible, and often repeated by the ministry, that I came to set one against the other, is true, but is misunderstood to some degree. I came to ask people to think, to find their values, and stand for them, even if others did not choose that route. I did not mean for you to fight wars of killing either, against other countries or against family and friends. I ask you only to stand for and live your truth. With so many now choosing this for themselves, we are now able to have my Second Coming event in this year!
I will add a bit here. Terri Schiavo has been standing her truth for a long time, and in standing her truth, she is encouraging many others to take a look at their own truths and consider a change, if appropriate. What a great soul she is! Be not sorry for her. She made this very conscious decision long ago during the time of healing after her injury. Look what has gone on the past couple of weeks in the USA. She is actually getting much more attention that I did 2000 years ago.
This is my final comment for now. When the Star People land and begin to become directly involved in Earth, you are going to find a variety of truths among them, also. They vary in wisdom from those just a bit past yourselves to very old and wise races. Even the Angels do not know all, either, and are on a journey themselves. Nothing is static, ever. All is change. All is learning. All is finding that, so that you can say at any time, proudly, I AM THAT I AM.
I know you all are wanting to know what is going on with NESARA. We have, in part, let the Terri Schiavo message take center stage for the learning in it. This brings great honor to her and these last difficult 15 years. The assorted news groups did, indeed, love having this opportunity to help delay NESARA. We did encourage the Congress to act and the President to return to Washington from his trip. We thought we might do NESARA and Terri this week, but it did not happen. It is still going to happen. We continue to have some small difficulties with the BBB&G's. The bank issue earlier this week was resolved. Every time we find a problem, Star People go directly into the area involved. I am having Candace paste in a section of message I sent to the list, also on March 16th, I think. I had many letters to myself through Candace of people getting most angry with us, and in some cases, people saying that if we can't get the job done, leave and go home. You do not want that at this point, I assure you. So, here is that past message.
SANANDA: I have written a good deal in the messages about why all these events have taken a long time. We could hurry them up more, but that would be seen as an invasion, and in the long run, make matters worse. I have explained that the project has changed and grown greatly over the years. I have explained that the Darkside have risen to the occasion. Even the last few days with none left but the dark peons, they still rise to the occasion. So we have risen, also, in greater numbers on the Earth plane.
No matter the wait, I will be having my Second Coming, and it will be this year, and it will be sooner rather than later. Please lighten up, everyone. Imagine, please, yourself in my shoes (and I do wear shoes). Look at this job from my perspective. Look at the huge problems on earth. There is not an instant solution. I am not all of the solution. I do but facilitate the solution, as do all of us and all of you. You have a favorite Earth expression, "The hurrier I go, the behinder I get". I do not desire to find myself in the "behinder" situation. I will say once again, that the Star People now working in 3D are making absolutely massive progress, and you are going to be pleasantly surprised when all unfolds. Hold the Light and be not in darkness! Enough said, I think, for today. Salu and Namaste, Sananda.
Yes, enough said this day, also. Blessings to all who choose to hold a candle and light it. Sananda.
CANDACE: One of the contentions with the Matthew message was that Matthew holds firmly to the idea that we are not yet in the photon belt. We have a surprise of sortson which we are working. We are going to do a very good and clear message on the science behind Ascension, including those photons, and how the Lightbody is built. It will probably be given as our final article to this project, and it will take some time to do. This is because I need to learn this material, and I do not do well with putting out parroted material.
I need to feel the messages, and so Hatonn, who is involving himself in this one, and Sananda, are having me do a whole lot of schooling, you might say. This is important to me, and I have to come to a better understanding, myself, of the Ascension process. I will be doing a great deal of teaching in the near future, and I need a clear and straight forward "handle" on the subject.
I was once very efficient at simplifying medical material for my patients, when I was in nursing, and again, later, when I worked in counseling and support groups with my local MS society. I need to do this, also, for my future career, involving bringing people out of the fear generated by organized religion and into choosing the Ascension journey. I hope that this upcoming message will be of value to yourselves, also, as you go about the teaching of those around you.
We will continue with the messages as long as necessary. To you who have written we still have quite a few topics of interest to cover, including the chemtrails and the current messages on the web, that the USA has been recently poisoned by chemtrails. This will be one of the topics in the next message. I am gong to try to get a message out every two to three days. I get lots of "where are you, I miss your e-mails", when I spend a longer interval between them. So, I am aiming for shorter but more frequent messages.
Send your love to Terri Schiavo. She is aware, and needs support for what she has undertaken. I would like to share that last night Sananda, and myself, and Terri had a little three-way conference. She is not really in her body right now, just keeping attached via her silver cord, awaiting the time to either leave or come back. This is very damaging to her body. Each starvation she has endured has set her back physically. She is one very advanced soul! She is most deserving of your admiration. Take care, Candace.